
How to grow leek without pollution

What follows is calculated results that someone left in the text.
<<<
# Relaxed crystal structure (calculated, ±0.03 eV per atom)

### MgFe4As2O11
Space group P1 (No. 1), 18 atoms in the conventional cell
Cell: a = 5.198 Å, b = 6.433 Å, c = 6.861 Å, α = 109.07 °, β = 103.69 °, γ = 98.63 °
Mg ×1 at 0.8016 0.6372 0.7228; neighbours 5 O at 1.93–2.24 Å
Fe ×1 at 0.1382 0.7759 0.0992; neighbours 5 O at 1.94–2.32 Å
Fe ×1 at 0.8906 0.2279 0.9670; neighbours 6 O at 1.83–2.45 Å
Fe ×1 at 0.6430 0.6129 0.2269; neighbours 6 O at 2.04–2.16 Å
Fe ×1 at 0.3344 0.3586 0.7637; neighbours 6 O at 1.96–2.15 Å
As ×1 at 0.3134 0.8156 0.5980; neighbours 4 O at 1.67–1.70 Å
As ×1 at 0.6966 0.1782 0.3917; neighbours 4 O at 1.67–1.70 Å
O ×1 at 0.7213 0.5100 0.9377; neighbours 4 Fe at 1.98–2.32 Å, 1 Mg at 2.00 Å
O ×1 at 0.2310 0.4537 0.0302; neighbours 4 Fe at 1.96–2.13 Å
O ×1 at 0.9617 0.9552 0.9561; neighbours 2 Fe at 1.83–1.94 Å, 1 Mg at 2.04 Å
O ×1 at 0.9419 0.1961 0.6128; neighbours 1 As at 1.69 Å, 2 Fe at 1.99–2.45 Å
O ×1 at 0.0653 0.8002 0.3849; neighbours 1 As at 1.67 Å, 2 Fe at 2.04–2.16 Å
O ×1 at 0.4833 0.3166 0.5013; neighbours 1 As at 1.69 Å, 1 Fe at 2.08 Å, 1 Mg at 2.24 Å
O ×1 at 0.1932 0.6397 0.7123; neighbours 1 As at 1.70 Å, 1 Mg at 2.05 Å, 1 Fe at 2.15 Å
O ×1 at 0.8098 0.3321 0.2559; neighbours 1 As at 1.70 Å, 2 Fe at 2.04–2.16 Å
O ×1 at 0.4511 0.0813 0.7862; neighbours 1 As at 1.69 Å, 2 Fe at 2.01–2.21 Å
O ×1 at 0.5468 0.9147 0.2123; neighbours 1 As at 1.67 Å, 2 Fe at 2.03–2.10 Å
O ×1 at 0.5768 0.7357 0.5210; neighbours 1 As at 1.67 Å, 1 Mg at 1.93 Å, 1 Fe at 2.05 Å
Volume 204.1 Å³ per formula unit, formation energy −30.39 eV per formula unit

---

# Relaxed crystal structures (±0.05 eV/atom)

Mg6TiBO8
Space group Amm2 (No. 38), 32 atoms in the conventional cell
Cell: a = 8.668 Å, b = 6.032 Å, c = 5.843 Å
Mg ×2 at 0.0000 0.0000 0.5095
Mg ×2 at 0.5000 0.0000 0.5434
Mg ×8 at 0.2667 0.2508 0.2612
Ti ×2 at 0.0000 0.0000 0.0099
B ×2 at 0.5000 0.0000 0.0105
O ×4 at 0.2217 0.0000 0.0136
O ×4 at 0.2562 0.0000 0.5090
O ×4 at 0.0000 0.2510 0.2604
O ×4 at 0.5000 0.6873 0.6579
Volume 152.8 Å³ per formula unit, formation energy -2.727 eV/atom

Mg2NbN3
Space group C2/c (No. 15), 24 atoms in the conventional cell
Cell: a = 9.471 Å, b = 6.135 Å, c = 5.686 Å, β = 117.84 °
Mg ×8 at 0.6652 0.4191 0.5771
Nb ×4 at 0.0000 0.4105 0.2500
N ×4 at 0.0000 0.0993 0.2500
N ×8 at 0.8435 0.5694 0.9262
Volume 73.0 Å³ per formula unit, formation energy -1.111 eV/atom


## Crystal structures of Nd3Al (calculated, ±3 kJ/mol)

A) Pm-3m, 111.6 Å³ per formula unit, energy above the lowest 4.6 kJ/mol; a = 4.814 Å
   Nd (0.500, 0.000, 0.000): 14 Nd at 3.40–4.81 Å, 4 Al at 3.40 Å
   Al (0.500, 0.500, 0.500): 12 Nd at 3.40 Å
B) P6_3/mmc, 111.1 Å³ per formula unit, energy above the lowest 0.0 kJ/mol; a = 6.889 Å, c = 5.403 Å
   Nd (0.177, 0.354, 0.750): 14 Nd at 3.23–5.01 Å, 4 Al at 3.28–3.45 Å
   Al (0.667, 0.333, 0.750): 12 Nd at 3.28–3.45 Å


## Relaxed crystal structures (±0.05 eV per atom)

### Nd2Ni12As7
Space group P-6 (No. 174), 21 atoms in the conventional cell
Cell: a = 9.369 Å, c = 3.831 Å
Nd ×1; neighbours 9 As at 3.01–3.90 Å, 12 Ni at 3.14–3.27 Å, 2 Nd at 3.83 Å
Nd ×1; neighbours 9 As at 2.99–3.83 Å, 12 Ni at 3.08–3.71 Å, 2 Nd at 3.83 Å
Ni ×3; neighbours 4 As at 2.35–2.39 Å, 5 Ni at 2.54–3.03 Å, 3 Nd at 3.08–3.27 Å
Ni ×3; neighbours 4 As at 2.25–2.39 Å, 7 Ni at 2.54–2.80 Å, 1 Nd at 3.16 Å
Ni ×3; neighbours 4 As at 2.38–2.44 Å, 5 Ni at 2.66–2.76 Å, 3 Nd at 3.14–3.24 Å
Ni ×3; neighbours 5 As at 2.42–2.63 Å, 9 Ni at 2.66–3.03 Å, 1 Nd at 3.71 Å
>>>
-- end --
Published: 2024-10-07 Author: mysheen
Last Updated: 2024/10/07, How to plant pollution-free leek? We should pay attention to what leek cultivation in the open field should first cultivate root plants, which can be cultivated by direct seeding or seedling cultivation. At present, seedling raising is adopted in most parts of China, and leek occupies less land at seedling stage, is easy to manage, has few grass damage, strong root plant and long life span. ① to cultivate strong seedlings: pick.

How to plant pollution-free leek? We should pay attention to what leek cultivation in the open field should first cultivate root plants, which can be cultivated by direct seeding or seedling cultivation. At present, seedling raising is adopted in most parts of China, and leek occupies less land at seedling stage, is easy to manage, has few grass damage, strong root plant and long life span. ① to cultivate strong seedlings: when raising seedlings in the seedbed, the seedbed should be selected in the highly dry land where drought can be irrigated, waterlogged and drained, and leeward facing the sun, and the soil where cotton, onion and garlic vegetables have not been planted in 3-4 years, and the application of high-quality rotten organic fertilizer 60000-75000kg / ha, calcium superphosphate 600kg / ha, plant ash 1500 kg / ha or combined application of nitrogen, phosphorus and potassium compound fertilizer 750kg / ha. After fertilizing, turn 20cm to 25cm deep, rake fine and level out to make beds. Sunny day and 2 days before sowing were selected to improve germination rate and germination potential. Select leek varieties with good quality, high yield, disease and insect resistance, strong stress resistance, wide adaptability and good commodity, such as 791, Pingjiu 2, Shouguang Ma Jie, Hanzhong winter leek, Beijing iron wire seedling, Hangzhou snow leek, Shanhaiguan iron wire seedling and so on. The seeds were soaked in 55 ℃ warm water for 10 minutes or in carbendazim solution for 30 minutes. The sterilized seeds were washed with clean water, soaked in 30 ℃ warm water for 24 hours, moisturized and germinated, and sowed after 2-3 days. When seedlings emerge 10-15 days after sowing, watering, topdressing, weeding and pest control should be done in time. It takes about 60 days to raise seedlings in seedling bed, during which the combination of watering and topdressing is suitable for 2 times, each time with 150 kg / ha urea or 150 kg / ha diammonium phosphate. The seedlings have 7-9 leaves and should be planted when the plant height is 18-20 cm. ② re-application of base fertilizer, timely planting: although leek has strong adaptability to the soil, but the production of pollution-free leek products have strict requirements on the soil environment. The land which is 1000-2000 meters away from the pollution source and has not planted cotton, onion and garlic vegetables in 3-4 years should be selected. it is best to plant cabbage, spring cauliflower or harvest cabbage in the previous crop. After the previous crop is harvested, the garden field should be cleaned in time, shallow ploughing and raking fine. It is better to grow leek in the open field with a length of not less than 150 meters from east to west. Wind barriers should be set up in the north. Both the wind barrier and the field bed should go east-west. After the border is done, apply fully mature high-quality organic fertilizer 60000-75000kg / ha, diammonium phosphate 300kg / ha, plant ash 1500 kg / ha, spread and turn the land evenly, mix the soil and fertilizer and rake the border surface. It is suitable to plant 3 million ~ 4.5 million plants per hectare. The overwintering ability and growth of leek in the coming year mainly depend on the amount of nutrients accumulated by the plant before winter, and the accumulation of nutrients depends on the growth status of leek in autumn. Therefore, fertility management should be strengthened at seedling stage. Generally, water is watered once every 5-7 days, combined with watering, available nitrogen fertilizer is applied for 2 times, urea 150 kg / ha or diammonium phosphate 150 kg / ha each time, and 15000 kg / ha of dung dilute water is irrigated at last. Before overwintering, it is mainly to grow roots and cultivate trees, laying the foundation for the next spring harvest. After warming up in the spring of the next year, a layer of rotten organic fertilizer can be sprinkled on the border surface of about 750kg / ha. The old root leek for more than two years should also be covered with soil of about 2 centimeters. Measures such as root picking, pinch tightening and soil cultivation can also be taken under certain conditions, which can increase ground temperature, sun dead leek maggots, loosen soil, promote root growth, and prevent lodging and rotting roots. If you do not apply fertilizer in winter, you should re-apply soil fertilizer in spring, apply rotten soil fertilizer 22500 kg / ha, sprinkle on the border surface 1-2 cm, in order to facilitate leek jumping roots. Generally do not water after fertilization in spring, if the weather is dry, you can water after the seedling height of 10 centimeters, do not apply fertilizer with water, especially do not apply quick-acting nitrogen fertilizer. If there is more rain and snow in winter and the soil moisture is better, you can also start watering after the first harvest, and loosen the soil in time to preserve soil moisture. Appropriate topdressing should be applied when new leaves grow 3-4 days after each harvest, and compound fertilizer 150 kg / ha or high-quality rotten organic fertilizer 15000-22500 kg / ha. At high temperature in summer, the tissue fiber of leaves increases, the texture is rough, and the growth weakens and shows the phenomenon of rest. Generally, it is no longer harvested. Root plant culture should continue to be strengthened to lay a good foundation for autumn production. For perennial leek, we should control water and fertilizer, prevent diseases and pests and control weeds. Autumn has a cool climate and a large temperature difference between day and night, which is the most suitable season for the growth of leek and the best time to cultivate roots. During this period, physiological activities were the strongest, especially from the Beginning of Autumn to the Autumn Equinox to re-apply fertilizer and water to promote their exuberant growth. Before and after the Beginning of Autumn, before and after applying high-quality rotten manure 15000kg / ha or soybean cake 7500 kg / ha or diammonium phosphate 600kg / ha, zinc sulfate 15kg / ha, watering once at intervals of 5-7 days, continuous watering for 3 times, topdressing for 3 times. Under suitable conditions, plant ash can be applied only once, 1500kg / ha to 2250kg / ha. It was harvested twice between late August and late September. After entering October, we should stop watering and topdressing, make use of drought to control the greedy green growth of leek, force the nutrition to transfer to the bulb and root system, and ensure safe overwintering. Click for more leek planting techniques click to see more vegetable planting techniques